Count the lines below that hold "PdS".

Relaxed crystal structure (computed, machine-learned potential, ±3 kJ/mol per atom)

### Er2ZrS5
Space group Pnma (No. 62), 32 atoms in the conventional cell
Cell: a = 11.437 Å, b = 7.656 Å, c = 7.179 Å
Er ×8 at 0.6791 0.4973 0.0212; neighbours 8 S at 2.76–2.94 Å
Zr ×4 at 0.5060 0.7500 0.5773; neighbours 7 S at 2.51–2.68 Å
S ×8 at 0.4042 0.9621 0.3383; neighbours 2 Zr at 2.51–2.63 Å, 2 Er at 2.76–2.78 Å
S ×4 at 0.6817 0.7500 0.3295; neighbours 1 Zr at 2.68 Å, 4 Er at 2.83–2.94 Å
S ×4 at 0.5025 0.7500 0.9510; neighbours 1 Zr at 2.68 Å, 4 Er at 2.82–2.84 Å
S ×4 at 0.2904 0.7500 0.6921; neighbours 1 Zr at 2.60 Å, 4 Er at 2.78–2.82 Å
Volume 157.2 Å³ per formula unit, formation energy -1681 kJ/mol

* * *

Lowest-energy products of mixtures of solids, 0 K (computed)

Tb2S3 + PdS: no products of lower energy found
CdF2 + 2 Li = Cd + 2 LiF   -5.54 ± 0.1 eV
2 SmI3 + Be = BeI2 + 2 SmI2   -1.08 ± 0.18 eV
4 IrF3 + 3 Th = 4 Ir + 3 ThF4   -43.20 ± 0.4 eV
Li2Te + W: no products of lower energy found
RbCl + UCl6: no products of lower energy found

1